My Child is a Deep-Sleeping Bedwetter - Is There Hope?
My Child is a Deep-Sleeping Bedwetter - Is There Hope?
Deep-sleeping bed wetter, bed wetting deep-sleeper - whichever order you want to put it, they both go hand in hand. And unfortunately for many parents, this is their reality.
So, you have a deep sleeper. One that sleeps for England, am I right? You could almost set a rocket under him and he still won’t flutter an eyelid! But the problem is your heavy sleeper is also a bed wetter which makes things flippin hard! You’d think lying in a pool of cold wet sheets would be enough to wake your sleeping beauty from her slumber, but hell no, not this one!
The text is interrupted here by simulation data:
'''
# Bonds broken and formed (computed, gas phase, 298.15 K, bond dissociation enthalpies in kJ/mol, ±2 kJ/mol)

NC1CCCC(Br)O1 + Br → BrBr + NC1CCCCO1; broken Br-C in NC1CCCC(Br)O1 298, Br-H in Br 365; formed Br-Br in BrBr 192, C-H in NC1CCCCO1 401; ΔH 663 - 593 = 70 kJ/mol

NC1CCCC(CO)O1 + OO → OCO + NC1CCCC(O)O1; broken C-C in NC1CCCC(CO)O1 362, O-O in OO 210; formed C-O in OCO 413, C-O in NC1CCCC(O)O1 415; ΔH 572 - 828 = -256 kJ/mol


**Conformers (calculated, gas phase, atoms numbered as in the SMILES, hydrogens last, from a machine-learned potential, ±0.1 kcal/mol)**

**C=Cc1cn(C)c2cc(C(F)(F)F)c(C(F)(F)F)cc12**

| conformer | shape | ΔE (kcal/mol) |
| --- | --- | --- |
| 1 | C1-C2-C3-C4 173°; C8-C9-C10-F11 17°; C9-C14-C15-F16 -45° | 0.00 |
| 2 | C1-C2-C3-C4 0°; C8-C9-C10-F11 -17°; C9-C14-C15-F16 -77° | 0.62 |

**C=Cc1cn[nH]c1NCC**

| conformer | shape | ΔE (kcal/mol) |
| --- | --- | --- |
| 1 | C1-C2-C3-C4 -161°; N6-C7-N8-C9 -23°; C7-N8-C9-C10 -174° | 0.00 |
| 2 | C1-C2-C3-C4 -158°; N6-C7-N8-C9 -29°; C7-N8-C9-C10 -64° | 0.44 |
| 3 | C1-C2-C3-C4 -8°; N6-C7-N8-C9 -77°; C7-N8-C9-C10 -65° | 0.85 |
| 4 | C1-C2-C3-C4 4°; N6-C7-N8-C9 -23°; C7-N8-C9-C10 -173° | 0.87 |
| 5 | C1-C2-C3-C4 -177°; N6-C7-N8-C9 -104°; C7-N8-C9-C10 70° | 1.26 |

**C=Cc1cnc(Br)nc1C(=O)Cc1nc2cnncc2[nH]1**

| conformer | shape | ΔE (kcal/mol) |
| --- | --- | --- |
| 1 | C1-C2-C3-C4 -33°; N8-C9-C10-O11 162°; C9-C10-C12-C13 -62°; C10-C12-C13-N14 -88° | 0.00 |
| 2 | C1-C2-C3-C4 -34°; N8-C9-C10-O11 164°; C9-C10-C12-C13 -65°; C10-C12-C13-N14 -91° | 0.00 |
| 3 | C1-C2-C3-C4 -38°; N8-C9-C10-O11 -168°; C9-C10-C12-C13 67°; C10-C12-C13-N14 90° | 0.23 |
| 4 | C1-C2-C3-C4 -35°; N8-C9-C10-O11 161°; C9-C10-C12-C13 -165°; C10-C12-C13-N14 153°; hydrogen bond N21-H···O11 2.10 Å | 0.66 |
| 5 | C1-C2-C3-C4 38°; N8-C9-C10-O11 -174°; C9-C10-C12-C13 178°; C10-C12-C13-N14 -176°; hydrogen bond N21-H···O11 2.02 Å | 0.85 |

**C=Cc1cnc(C(=O)Cc2cccc3c(NC(C)=O)cccc23)[nH]1**

| conformer | shape | ΔE (kcal/mol) |
| --- | --- | --- |
| 1 | C1-C2-C3-C4 179°; N5-C6-C7-O8 173°; C6-C7-C9-C10 -80°; C7-C9-C10-C11 101°; C14-C15-N16-C17 -160° | 0.00 |
| 2 | C1-C2-C3-C4 178°; N5-C6-C7-O8 179°; C6-C7-C9-C10 128°; C7-C9-C10-C11 102°; C14-C15-N16-C17 166° | 0.43 |
| 3 | C1-C2-C3-C4 10°; N5-C6-C7-O8 174°; C6-C7-C9-C10 -81°; C7-C9-C10-C11 100°; C14-C15-N16-C17 -163° | 1.07 |
| 4 | C1-C2-C3-C4 180°; N5-C6-C7-O8 -180°; C6-C7-C9-C10 -122°; C7-C9-C10-C11 -96°; C14-C15-N16-C17 -110° | 1.25 |
| 5 | C1-C2-C3-C4 5°; N5-C6-C7-O8 180°; C6-C7-C9-C10 127°; C7-C9-C10-C11 100°; C14-C15-N16-C17 165° | 1.50 |

**C=Cc1cnc(C(=O)OC)c(C(C)=O)n1**

| conformer | shape | ΔE (kcal/mol) |
| --- | --- | --- |
| 1 | C1-C2-C3-C4 -180°; N5-C6-C7-O8 82°; C6-C7-O9-C10 -176°; C6-C11-C12-C13 -179° | 0.00 |
| 2 | C1-C2-C3-C4 -179°; N5-C6-C7-O8 -143°; C6-C7-O9-C10 -179°; C6-C11-C12-C13 -125° | 0.62 |
| 3 | C1-C2-C3-C4 7°; N5-C6-C7-O8 -89°; C6-C7-O9-C10 178°; C6-C11-C12-C13 -175° | 0.80 |
| 4 | C1-C2-C3-C4 -2°; N5-C6-C7-O8 82°; C6-C7-O9-C10 -177°; C6-C11-C12-C13 180° | 0.81 |

**C=Cc1cnc(C=O)cc1C(C)(C)C**

| conformer | shape | ΔE (kcal/mol) |
| --- | --- | --- |
| 1 | C1-C2-C3-C4 -39°; N5-C6-C7-O8 -179°; C9-C10-C11-C12 7° | 0.00 |
| 2 | C1-C2-C3-C4 -39°; N5-C6-C7-O8 0°; C9-C10-C11-C12 126° | 4.39 |


## Calculated bond dissociation enthalpy by substituent (isolated molecules, 298.15 K, ±2 kJ/mol)

substituent: molecule, product, bond dissociation enthalpy (kJ/mol)
- amino: NCNS(=O)(=O)CN, [CH2]N + [NH]S(=O)(=O)CN, 354
'''
You want to fix the bedwetting issue but how is that even possible if your child won’t wake up?
So what can you do?
Oh yes, you’ve heard about bedwetting alarms that work on waking children from their sleep as soon as they begin to pee. In fact, the most important question you may be asking is this – how the heck will a bedwetting alarm wake my deep sleeping child? Is there ANY hope for my child?
Out of all the questions that come my way, this would have to be the most common question of them all. But I love this question! Here’s why.
Three years ago I too was blessed with a deep sleeper who’d wet his bed every night without fail. I knew something had to be done about his bed wetting but I too was struggling with the concept of how an alarm could possibly wake him up. So I gave it a go, was blown away at its effectiveness, my heavy sleeper was having dry nights and now, well, the rest is history!
<<<
Calculated heats of reaction (isolated molecules, 298.15 K, machine-learned potential, ±2 kJ/mol)

| reaction | type | ΔH (kJ/mol) |
| --- | --- | --- |
| NC1CC1Cl + [H][H] -> NCCCCl | opening of the three-membered ring with hydrogen | -152 |
| NC1CC1Cl + [H][H] -> CC(N)CCl | opening of the three-membered ring with hydrogen | -166 |
| NCC1CC1C(N)=O + ClCl -> NCC1C(Cl)C1C(N)=O + Cl | chlorination of a saturated carbon | -117 |
| NCC1CC1C(N)=O + [H][H] -> CC(CCN)C(N)=O | opening of the three-membered ring with hydrogen | -148 |
| O=C(O)C1CC1 + ClCl -> O=C(O)C1CC1Cl + Cl | chlorination of a saturated carbon | -112 |
| O=C(O)C1CC1 + CN -> CNC(=O)C1CC1 + O | condensation of the acid with methylamine | -13 |
| O=C(O)C1CC1F + [H][H] -> CC(F)CC(=O)O | opening of the three-membered ring with hydrogen | -167 |
| O=C(O)C1CC1F -> FC1CC1 + O=C=O | loss of carbon dioxide | -16 |
| O=C(O)CC1CC1 + CN -> CNC(=O)CC1CC1 + O | condensation of the acid with methylamine | -28 |
| O=C(O)CC1CC1 + [H][H] -> CC(C)CC(=O)O | opening of the three-membered ring with hydrogen | -161 |
| O=C(O)CC1CC1S -> CC1CC1S + O=C=O | loss of carbon dioxide | -28 |
| O=C(O)CC1CC1S + C -> CC(=O)O + CC1CC1S | exchange of groups with methane | 10 |
| O=CC1CC1 + CN -> CN=CC1CC1 + O | imine formation with methylamine | -16 |
| O=CC1CC1 + OO -> O=C(O)C1CC1 + O | oxidation of the C(=O)-H group with hydrogen peroxide | -371 |
| O=CC1CC1CCl + NO -> ON=CC1CC1CCl + O | oxime formation | -48 |
| O=CC1CC1CCl + ClCl -> O=CC1(Cl)CC1CCl + Cl | chlorination of a saturated carbon | -114 |
>>>
It took my son nearly two weeks to begin waking to the sound of the alarm. Two weeks! I will be honest and won’t sugar coat this, but those first two weeks were hard. I was the one who’d wake to the buzzing alarm, go into his room, shake his arm until he’d finally ‘come round’ then make him get out of bed (he sleeps on the top bunk by the way!) and help guide him reluctantly to the toilet.
I was a walking mum-zombie that week I tell ya, but was it worth it? Hell yeah it was worth it, worth every minute of my much needed shut eye. I figured, if I can get through these first couple of weeks waking my son, sometimes up to three times in a night, to have him eventually wake himself up and go to the toilet on his own, then it’s more than worth it! Bring it on.
So, let’s crack on and discover how possible this really is for your sleeping beauty too.
As I mentioned earlier, bedwetting and heavy sleepers go hand in hand. Yep, they’re connected! (Yeah obviously, I hear you saying).
According to a 2011 study done by The Adler Center for Research in Child Development and Psychopathology(1), children with nocturnal enuresis (bed wetting) have more broken-up sleep, are more difficult to arouse during sleep and have higher levels of daytime sleepiness. It is not yet known (and is still argued) whether the problems with sleep are the cause of bedwetting, or whether the frequent brain stimulation without waking, contributes to disordered sleep. In either case, disordered sleep can be associated with primary nocturnal enuresis but is typically not the ‘cause’ of bedwetting.
First of all I want to explain how alarm training works. If there are no underlying issues to the cause of a child’s bedwetting, then alarm training is first line therapy for nocturnal enuresis and has a 65-80% success rate. Alarms condition the child to either wake up to do a wee when their bladder is full or hold on during the night. The alarm detects when the child begins wetting and emits a noise, vibration or both, alerting that the child has wet. When the alarm sounds, the child needs to wake and try to finish their wee in the toilet (even if they don’t feel like they need to). More information on how bedwetting alarms work can be found here.
Now listen up,this part is very important and is quite often where us parents get it wrong. Often children DO NOT wake to the sound of the alarm (even if the rest of the family does!), and regardless of what you previously thought, this is completely normal. Parents need to step up here and help wake their child if their child is not waking up themselves. (So what’s the point of an alarm, I hear you say?)
The point of an alarm is not all about waking the child. There’s a lot of connections being made behind the scenes and this is called ‘conditioned learning’. Alarm therapy is an ongoing learning process, so each night the alarm is used, important connections are being made between the brain and bladder. Amazingly, this is regardless of whether the child has woken to the alarm or slept through!
Unfortunately, this misconception causes some parents to give up too early and claim, ‘it didn’t work because the alarm didn’t wake my child’. Success depends largely on patience and understanding from parents and to allow the time required for the learning process to work its magic.
Once the child’s body has ‘tuned in’ to wake to the alarm themselves, then parents can take a step back and let their child take on more of the responsibility. Yay!
The Parenting Garden Bedwetting Alarm Success Program is a unique package put together by yours truly to help parents and their children conquer bedwetting and acknowledge important life skills learned during the program. As well as working towards achieving 14 dry nights in a row, they get to earn Honour Badges which includes Responsibility, Resilience and Self-Confidence. We all want our kids to build on and embrace these life skills don’t we? Oh yeah!
-- a data listing --
+++
## Calculated tautomeric equilibria (gas phase, 298.15 K, ±0.4 kcal/mol)

tautomer A      tautomer B      ΔH (A to B) (kcal/mol)  ΔG (A to B) (kcal/mol)
C#CC=CC(O)=CSC  C#CC=CC(=O)CSC  -6.3                    -6.8


Geometry and vibrations, computed (gas phase, Å, at the energy minimum):

FC(F)(F)Oc1snc2ccccc12, C8H4F3NOS

18
FC(F)(F)Oc1snc2ccccc12 C8H4F3NOS
F 2.506 0.156 -2.856
C -0.852 -0.991 0.272
C -2.186 0.482 1.683
C 1.878 -0.912 -2.376
C 1.419 0.017 -0.301
H -2.798 -1.469 0.959
H -3.118 0.638 2.208
O 1.992 -1.004 -1.023
N 1.018 2.083 0.996
F 2.425 -1.995 -2.887
S 2.218 1.463 0.090
C -0.003 1.214 1.025
F 0.611 -0.842 -2.765
H -0.709 -1.909 -0.279
C 0.172 -0.002 0.295
C -2.003 -0.738 0.959
H -1.350 2.366 2.273
C -1.220 1.443 1.727

Frequencies (harmonic, cm-1): 18, 56, 86, 166, 186, 202, 326, 331, 413, 427, 475, 493, 514, 546, 564, 595, 628, 649, 694, 750, 766, 778, 841, 859, 895, 916, 975, 983, 997, 1010, 1131, 1160, 1204, 1232, 1240, 1281, 1311, 1342, 1419, 1434, 1479, 1548, 1577, 1666, 3189, 3199, 3212, 3218
Zero-point energy: 3.036 eV
Entropy at 298.15 K (vibrations below 60 cm^-1 counted as 60): 436.9 J/(mol K)
Rotational constants (GHz): 1.164, 0.465, 0.359

CN(c1nnns1)[C@]12OCNC[C@H]1CO[C@@H](CCO)[C@H]2[N+](=O)[O-], C11H18N6O5S

41
CN(c1nnns1)[C@]12OCNC[C@H]1CO[C@@H](CCO)[C@H]2[N+](=O)[O-] C11H18N6O5S
C 1.325 2.607 -2.224
O -1.350 0.019 1.571
H -0.575 1.865 -2.896
H -0.520 -2.570 0.511
H -1.392 -1.812 2.509
H 1.355 -0.054 -1.540
N -3.017 -1.627 1.217
H 0.699 -2.176 -1.507
H -3.816 -1.017 1.132
N 2.534 0.308 2.662
H 0.811 1.061 -3.621
O -2.374 1.158 -0.932
H -0.931 -2.615 -2.028
S 0.323 1.420 3.094
C -2.413 -1.817 -0.111
H -2.788 -1.078 -0.816
N 1.698 1.965 3.902
C 0.345 0.341 -1.693
C 1.908 -1.558 0.865
H 2.544 -1.024 0.156
H 1.480 -2.433 0.392
H 1.467 3.317 -3.041
H 0.870 3.142 -1.387
C -0.348 -1.861 -1.501
N 0.841 -0.714 1.401
N -1.370 1.632 -0.430
O -1.260 2.786 -0.040
C -0.885 -1.723 -0.073
N 2.726 1.287 3.579
O 2.566 2.028 -1.832
H -2.631 -0.636 2.995
C -0.398 -0.438 0.643
C 1.270 0.236 2.289
H -2.665 -2.808 -0.490
C -2.100 -1.063 2.151
C 0.426 1.480 -2.692
H 2.532 -1.875 1.694
H 0.588 1.423 0.151
C -0.146 0.767 -0.309
O -0.476 -0.667 -2.239
H 3.143 2.723 -1.512

Frequencies (harmonic, cm-1): 33, 38, 40, 53, 63, 82, 88, 124, 151, 165, 167, 193, 194, 219, 228, 251, 268, 288, 302, 311, 352, 358, 374, 379, 390, 424, 448, 472, 507, 538, 557, 592, 599, 617, 646, 670, 676, 700, 722, 769, 796, 806, 841, 859, 896, 912, 935, 940, 958, 966, 977, 990, 1009, 1054, 1065, 1086, 1094, 1100, 1112, 1122, 1135, 1147, 1153, 1161, 1192, 1212, 1222, 1229, 1250, 1260, 1268, 1296, 1304, 1308, 1314, 1321, 1331, 1346, 1353, 1362, 1375, 1396, 1402, 1408, 1415, 1419, 1434, 1449, 1460, 1489, 1498, 1504, 1509, 1516, 1525, 1530, 1533, 1545, 1615, 3023, 3024, 3031, 3040, 3043, 3052, 3059, 3064, 3073, 3104, 3114, 3122, 3130, 3140, 3155, 3190, 3556, 3858
Zero-point energy: 8.898 eV
Entropy at 298.15 K (vibrations below 60 cm^-1 counted as 60): 627.0 J/(mol K)
Rotational constants (GHz): 0.316, 0.255, 0.200
+++
Back to the text.
So to answer your earlier question - YES! Absolutely there is hope for your deep-sleeping bedwetting amazing child!
Rochelle, a Bedwetting Alarm Success Package customer, never thought to try an alarm on her son because he never woke when he wet the bed. Here’s what she had to say:
“My son is almost 8 and we have only had one or two dry nights in his whole lifetime. We had heard of bedwetting alarms and never tried them because he is a deep sleeper who never woke up when he wet, and was not overly troubled by being wet!
This year though he was invited to a few sleepovers and was too embarrassed to go so we thought we should investigate. We got your package and he was excited to try. We talked about how it might take a long time and that was OK.
We have been using the alarm for five and a half weeks and had a mixed start with all three colours of stickers being used a few times each. But last night he got his 14th dry night in a row!
We are stunned and amazed! He did not beat the alarm - after three weeks there was no alarm to beat - he has slept through with no wetting at all! I have been telling everyone about the alarm and how amazing it is.
Thank you so much, you have given our son so much joy this morning now he is done!”
Beginning this journey with the understanding that you may be waking your child up for the first 2-4 weeks and it may be tiresome at times, will make the experience for you and your child so much easier, trust me.
Now, ask yourself these questions:
Does the alarm work on deep sleepers? YES!
With consistent use, will my child eventually wake to the alarm? YES!
Will this be the best thing I’ve done for my child? YES, YES, YES!
Still not convinced it will work on your heavy sleeper? Hey, totally understand. If you need more proof there are 227 other happy parents that have taken the time to share their stories with us, and you can read them here.
If it wasn’t for my deep sleeping adorable six year old back then, I wouldn’t be doing what I’m doing today, sharing this with you and giving other tired parents hope that dry nights is possible for their child too. And that’s why I do what I do.
Love and dry nights xx